Pastor John C. Hagee is the founder and Senior Pastor of Cornerstone Church in San Antonio, Texas, a non-denominational evangelical church with more than 22,000 active members. Solomon showed us that the secret to success is self-control. Pastor Hagee has served the Lord in the gospel ministry for over 60 years. T.D Sermons 2017 Key Man Key Plan, New Ministries Bishop Td Jakes Jan 01-2017. America is under supernatural attack in the home, in our schools, in our churches and in our marriages. (32:11-35:51) John Hagee Motivation - The Lord Is Your Defense-Trust Him -------CreditsSpecial Thanks to Pastor John Hagee and John Hagee Ministries for these sermonsVideo footage is licensed through VideoBlocksMusic by Whitesand and YouTube Audio Library Images courtesy of Pixabay In spiritual warfare there are three types of people: the curious, the convinced, the committed. Instead, be driven by the good news found in Gods Word. (10:16-15:14) John Hagee Motivation - There Are Miracles In Your Mouth 5. What are your dreams? One of the Ten Commandments tells us not to have any other gods before Almighty God but our nation is serving many gods, and not placing Jehovah God in a place of priority. The Bible is a very powerful tool. All that you have, He has provided. Joseph Prince. What would America be like if we obeyed the Ten Commandments? After all, no one would ever use the office of pastor to make a profit. The children of Israel, because of their unbelief, were led astray to wander in the wilderness for forty years. He did not stand in his living room and ask God to manifest the ark in his yard. # Blinded By Rage - # td jakes 2017 youtube ministries show pastor sermons today new. God judges man by his enemies. Stay prayed up. Sermon Text | John 6:24-35 "Always Enough; Always More to Give" - August 1, 2021. (03:12-06-56) John Hagee Motivation - Unleash The Power Of Faith 3. John Hagee | (Listen to your children | poem on parenting|. Use credits to get sermons on the Joseph Prince app and Keep moving forward until your victory comes. Come join Cornerstone Church this Sunday and watch John Hagee and Matt Hagee Live Stream 11:00 Sunday Service!
Sermons - The Bible is a very powerful tool. Worship with us at our 8:30am or 11am service as Pastor Hagee presents the Word of God and end the day with a Sunday evening concert at 6:30pm featuring Gospel artists: Gaither Music and Jason Crabb! Which keys help you unlock closed doors, and how do you use them? In Jesus nameamen.
Sermons | Zion Lutheran Church & School Just to name but a few some of Joh Hagee's scriptures include: James 5:15 - And the prayer of faith shall save the sick, and the Lord shall raise him up; and if he has committed sins, they shall be forgiven him. If these men who saw firsthand the miracles of Jesus, who looked into His face and asked the hard questions, who were sent out by Him could not lay hold of healing for this boy, how can we do any better? What would America be like if we obeyed the Ten Commandments? Man judges man by his friends.
John Hagee Sermons 2021 - God said_ Don't worry, God will always be Help me to pray with faith, believing for the answers every time. John Hagee - Sunday Sermon: The War Against the Jews.
How they meet that struggle determines the outcome. Psalm 148:5 - Let them praise the name of the LORD, for He commanded and they were created. He is a God that is more than enough. Sermons Sermons The Battle for Jerusalem The Battle for Jerusalem by John Hagee On May 14, 1948, the nation of Israel was reborn. Cornerstone Church celebrates Pastor John Hagees 65 Years of Ministry on March 5th! Written by John Hagee You are here: Sermons Online John Hagee Latest Sermons Pastor John Hagee Sermon: "Jerusalem and WWIII" 19th July 2022 Pastor John Hagee Sermon: "The Sacred Name" 4th July 2022 Pastor John Hagee Sermon : "It's Time For Your Comeback" 6th June 2022 To Save America: The Ten Commandments - John Hagee 17th May 2022 Pastor John Hagee Sermon: Jerusalem: Path To Prosperity 58:30. No matter what youre facing, with God nothing is impossible! Pastor Hagee is the founder and Senior Pastor of Cornerstone Church in San Antonio, Texas, a non-denominational evangelical church with more than22,000 active members.John Charles Hagee has served the Lord a 2014 - 2023 Sermons Online. P.O. Stay in the Word. Evidences of this fact are scattered throughout the New Testament. You can listen to Matt Hagee sermon today on special TV programs and family podcast. I love and appreciate you, in speaking truth and wisdom. Please enable the javascript to submit this form, Pastor John Hagee, I've learned so much in the word of God and Jesus Christ through your ministry. How can you be successful in the coming year? He still heals! Thank you, thank you Pastor Hagee for this sermon on speaking the word of faith.
John Hagee Sermons 2021 - God said_ God will give you the power to Phone: 1-800-854-9899
Your breakthrough is on the way. The sermons by Matt Hagee for many years has been performed together with his father. Those who come against Israel need to know that God is keeping score. He commanded, they were created, and they commend His efforts. God chose Jerusalem and the Jewish people as the epicenter of his map. From the tiniest babe in arms to the gray-headed elder, he summons us to exalt our God Who reigns over all.
Sermons - 2021 Sermons "Jesus Makes the Father's Business Our Business" - December 26, 2021. Soon we will be called up in the blink of an eye. There would be a revival of holiness. - A God is love Dailymotion . Information about your use of our site is shared with us for that purpose.Okay, Joseph's Journey: From The Pit to the Palace. You can only conquer your past by focusing on your future. . The ingredient in your life that brings the unseen into reality is commitment. (00:14-03:11) John Hagee Motivation - Stand Strong In The Lord Jesus Christ 2. "All the Gospel to all the world and to all generations. Psalm 107:19-20 - John Hagee Daily Devotional (April-30-2021), Proverbs 28:13 - John Hagee Daily Devotional (May-02-2021) , Psalms & Proverbs - Psalm 102:1-28, Proverbs 14:15-16. Phone: 1-800-854-9899
Next comes numbers from a calculation. The page continues afterwards.
=====
## Computed conformers (isolated molecules, atoms numbered as in the SMILES, hydrogens last, machine-learned potential, ±0.4 kJ/mol)

### CC(=O)CC[C@](N)(C#N)[Si](C)(C)C

{"conformer": "1", "shape": "C1-C2-C4-C5 179°; C2-C4-C5-C6 175°; C4-C5-C6-N7 63°; C5-C6-N7-H21 -66°; C5-C6-Si10-C11 -55°", "delta_e_kj_per_mol": 0.0}
{"conformer": "2", "shape": "C1-C2-C4-C5 177°; C2-C4-C5-C6 -172°; C4-C5-C6-N7 179°; C5-C6-N7-H21 -173°; C5-C6-Si10-C11 81°", "delta_e_kj_per_mol": 3.0}
{"conformer": "3", "shape": "C1-C2-C4-C5 -171°; C2-C4-C5-C6 98°; C4-C5-C6-N7 171°; C5-C6-N7-H21 -175°; C5-C6-Si10-C11 71°", "delta_e_kj_per_mol": 3.5}
{"conformer": "4", "shape": "C1-C2-C4-C5 173°; C2-C4-C5-C6 -86°; C4-C5-C6-N7 54°; C5-C6-N7-H21 45°; C5-C6-Si10-C11 -72°", "delta_e_kj_per_mol": 3.6}
{"conformer": "5", "shape": "C1-C2-C4-C5 -178°; C2-C4-C5-C6 -176°; C4-C5-C6-N7 61°; C5-C6-N7-H21 -173°; C5-C6-Si10-C11 -179°", "delta_e_kj_per_mol": 5.9}

### CC(=O)CC[C@](N)([SiH3])C#N

{"conformer": "1", "shape": "C1-C2-C4-C5 172°; C2-C4-C5-C6 -79°; C4-C5-C6-N7 -171°; C5-C6-N7-H18 59°", "delta_e_kj_per_mol": 0.0}
{"conformer": "2", "shape": "C1-C2-C4-C5 -175°; C2-C4-C5-C6 87°; C4-C5-C6-N7 62°; C5-C6-N7-H18 62°", "delta_e_kj_per_mol": 1.7}
{"conformer": "3", "shape": "C1-C2-C4-C5 -178°; C2-C4-C5-C6 176°; C4-C5-C6-N7 -180°; C5-C6-N7-H18 55°", "delta_e_kj_per_mol": 1.8}
{"conformer": "4", "shape": "C1-C2-C4-C5 -179°; C2-C4-C5-C6 -175°; C4-C5-C6-N7 -63°; C5-C6-N7-H18 66°", "delta_e_kj_per_mol": 2.5}
{"conformer": "5", "shape": "C1-C2-C4-C5 -154°; C2-C4-C5-C6 86°; C4-C5-C6-N7 -164°; C5-C6-N7-H18 58°", "delta_e_kj_per_mol": 3.9}

### CC(=O)N[C@](C)(N)C#N

{"conformer": "1", "shape": "C1-C2-N4-C5 -178°; C2-N4-C5-C6 67°; N4-C5-N7-H17 -58°; hydrogen bond N7-H···O3 2.27 Å", "delta_e_kj_per_mol": 0.0}
{"conformer": "2", "shape": "C1-C2-N4-C5 172°; C2-N4-C5-C6 -180°; N4-C5-N7-H17 -55°; hydrogen bond N7-H···O3 2.22 Å", "delta_e_kj_per_mol": 0.2}
{"conformer": "3", "shape": "C1-C2-N4-C5 174°; C2-N4-C5-C6 -64°; N4-C5-N7-H17 -77°", "delta_e_kj_per_mol": 3.7}
{"conformer": "4", "shape": "C1-C2-N4-C5 172°; C2-N4-C5-C6 71°; N4-C5-N7-H17 67°; hydrogen bond N7-H···O3 2.25 Å", "delta_e_kj_per_mol": 7.1}
{"conformer": "5", "shape": "C1-C2-N4-C5 -170°; C2-N4-C5-C6 -65°; N4-C5-N7-H17 -62°", "delta_e_kj_per_mol": 12.1}

18
CC(=O)N[C@](C)(N)C#N conformer 1, 0.0 kJ/mol
C 0.403 0.713 2.599
C 0.657 0.387 1.149
O 1.785 0.265 0.699
N -0.454 0.230 0.379
C -0.371 -0.139 -1.047
C 0.162 -1.561 -1.208
N 0.422 0.763 -1.849
C -1.767 -0.085 -1.538
N -2.871 -0.047 -1.876
H -0.628 0.994 2.799
H 1.066 1.522 2.892
H 0.655 -0.162 3.195
H -1.360 0.331 0.799
H 1.181 -1.593 -0.833
H -0.453 -2.258 -0.644
H 0.151 -1.832 -2.260
H 0.060 1.705 -1.785
H 1.362 0.765 -1.471

18
CC(=O)N[C@](C)(N)C#N conformer 2, 0.2 kJ/mol
C 0.680 1.813 -1.984
C 0.841 1.003 -0.724
O 1.864 1.014 -0.065
N -0.242 0.251 -0.359
C -0.171 -0.711 0.743
C -1.538 -1.371 0.873
N 0.206 -0.136 2.010
C 0.827 -1.757 0.399
N 1.544 -2.610 0.090
H -0.347 1.846 -2.340
H 1.311 1.373 -2.754
H 1.035 2.822 -1.796
H -0.996 0.150 -1.016
H -2.272 -0.613 1.142
H -1.833 -1.842 -0.063
H -1.499 -2.124 1.653
H 1.086 0.353 1.902
H -0.496 0.539 2.288

18
CC(=O)N[C@](C)(N)C#N conformer 3, 3.7 kJ/mol
C -0.167 -0.319 2.787
C -0.398 0.256 1.413
O -1.255 1.088 1.183
N 0.423 -0.221 0.432
C 0.267 0.129 -0.969
C -1.055 -0.364 -1.545
N 1.369 -0.529 -1.654
C 0.357 1.607 -1.118
N 0.507 2.733 -1.335
H -0.186 0.493 3.507
H 0.773 -0.860 2.868
H -0.989 -0.994 3.021
H 1.023 -1.008 0.605
=====
He is a fifth-generation pastor and the 47th descendent of his family to serve in the ministry since they immigrated to America in the mid-1700s. Spiritual and academic instruction for K4-12th grade, Catch all the latest sermons from Hagee Ministries, Sign-up to the Hagee Ministries email list to receive a free download of our Prayer Journal. Sermons.
Pastor John Hagee Sermon August 8 2021: The Power of the Blood - Naijapage Make His praise glorious! It can be easily done on our website, which offer free access to video broadcasts. Start being led by your dreams, not pushed around by your problems. John Hagee is live every Sunday at 8:30 AM in Cornerstone Church at San Antonio, Texas. All Rights Reserved, We serve cookies to analyze traffic to this site. If you can believe, He told him, all things are possible to him who believes.. By watching John Hagee new sermons, many people have managed to find solutions to their current problems. If you cant control yourself, you will destroy yourself. (15:15 -20:36) John Hagee Motivation - There Is Power In Prayer-Use It 6. It is still located in the same place: San Antonio (Texas). I live in Georgia and go to a awesome Church that Preaches the true Bible and don't water down the word. RECEIVE A FREE MP3 SERMON WHEN YOU SIGN UP FOR AN ACCOUNT TODAY, JP App Stay in the Word. Jesus Christ, the Prince of Peace, will one day return. Evidences of this fact are scattered throughout the New Testament. God is the same yesterday, today and forever. Their rebellion and disobedience kept them from entering into the Promised Land. John Hagee live today present with a series of sermons from the Cornerstone Church in San Antonio, Texas., JOIN Cornerstone Church Sunday Service with John Hagee and Matt Hagee at 8.30 AM,Live Stream(March-05-2023). John Hagee son sermons can be watched for free at any time.
The piece is interrupted here by numbers from a calculation:
+++
# Computed bond lengths and angles (isolated molecules, atoms numbered as in the SMILES, hydrogens last)

## C(=C/[C@H]1[C@H]2CCCCC[C@@H]2[C@@H]2CCNC[C@@H]12)/c1ccncn1

bond: length (Å)
- C1=C2: 1.343
- C2-C3: 1.496
- C3-C4: 1.546
- C4-C5: 1.544
- C5-C6: 1.530
- C6-C7: 1.542
- C7-C8: 1.530
- C8-C9: 1.530
- C9-C10: 1.528
- C10-C11: 1.549
- C11-C12: 1.520
- C12-C13: 1.528
- C13-N14: 1.461
- N14-C15: 1.465
- C15-C16: 1.513
- C1-C17: 1.465
- C17:C18: 1.397
- C18:C19: 1.383
- C19:N20: 1.336
- N20:C21: 1.332
- C21:N22: 1.331
- C16-C3: 1.537
- N22:C17: 1.343
- C10-C4: 1.548
- C16-C11: 1.529

angle: value (degrees)
- C2-C1-C17: 128.4
- C1-C2-C3: 129.0
- C2-C3-C4: 111.7
- C2-C3-C16: 112.8
- C4-C3-C16: 99.2
- C3-C4-C5: 116.8
- C3-C4-C10: 105.4
- C5-C4-C10: 115.3
- C4-C5-C6: 115.2
- C5-C6-C7: 115.8
- C6-C7-C8: 116.7
- C7-C8-C9: 116.6
- C8-C9-C10: 112.7
- C9-C10-C11: 117.2

## C=C[C@@H](N/C=C\CC)OC(F)(F)F

bond: length (Å)
- C1=C2: 1.330
- C2-C3: 1.498
- C3-N4: 1.407
- N4-C5: 1.401
- C5=C6: 1.335
- C6-C7: 1.498
- C7-C8: 1.526
- C3-O9: 1.482
- O9-C10: 1.331
- C10-F11: 1.343
- C10-F12: 1.345
- C10-F13: 1.321

angle: value (degrees)
- C1-C2-C3: 124.0
- C2-C3-N4: 113.0
- C2-C3-O9: 106.5
- N4-C3-O9: 110.4
- C3-N4-C5: 118.0
- N4-C5-C6: 126.1
- C5-C6-C7: 126.7
- C6-C7-C8: 111.7
- C3-O9-C10: 115.7
- O9-C10-F11: 113.0
- O9-C10-F12: 112.6
- O9-C10-F13: 109.1
- F11-C10-F12: 105.9
- F11-C10-F13: 108.0

## CC(C)c1cocc1N

bond: length (Å)
- C1-C2: 1.531
- C2-C3: 1.523
- C2-C4: 1.497
- C4:C5: 1.357
- C5:O6: 1.356
- O6:C7: 1.367
- C7:C8: 1.357
- C8-N9: 1.404
- C8:C4: 1.439

angle: value (degrees)
- C1-C2-C3: 110.1
- C1-C2-C4: 110.9
- C3-C2-C4: 111.9
- C2-C4-C5: 129.0
- C2-C4-C8: 125.8
- C5-C4-C8: 105.2
- C4-C5-O6: 111.6
- C5-O6-C7: 106.4
- O6-C7-C8: 110.3
- C7-C8-N9: 128.8
- C7-C8-C4: 106.5
- N9-C8-C4: 124.4
+++
-- end --
Hal Lindsey This new login process will offer more flexibility including the use of select social media accounts. Pastor Hagee is the founder and Senior Pastor of Cornerstone Church in San Antonio, Texas, a non-denominational evangelical church with more than22,000 active members.John Charles Hagee has served the Lord a Matthew 21:22 - John Hagee Daily Devotional (May-01-2021). confirmation link in the email we just sent you. May the Lord make His face to shine upon you and be gracious unto you and give you His peace. John Hagee - Sunday Sermon: The War Against the Jews. This new login process will offer more flexibility including the use of select social media accounts. From above, the psalmist calls for the sun, moon, stars, and clouds to praise Him. From the highest heaven to the lowest valley, all of creation praises our Father. Concert. At this beautiful time of year, all creation joins to magnify His name. Normal and Catastrophic. Pastor Matt Hagee continues his sermon series titled Good Lord, Im Grateful todays sermon is titled Easier Said Than Done Join us for worship, prayer, and the Word of God. Badge of HONOR! He said that you are saved by the blood of Jesus and this bloodline surrounds you, heals you, protects you, liberates you from your past and guarantees success in your future. He is a fifth-generation pastor and the 47th descendent of his family to serve in the ministry since they immigrated to America in the mid-1700s. On the good days and the badgive thanks!
Pasted in at this point: numbers from a calculation
~~~
Bond strengths, computed (isolated molecules, 298.15 K, ±0.02 eV)

CS(=O)(=O)c1cccc2ccc(C3CC3)cc12

bond,radicals formed,bond dissociation enthalpy (eV)
C-S,[CH3] + O=[S](=O)c1cccc2ccc(C3CC3)cc12,3.125
C-S,C[S](=O)=O + [c]1cccc2ccc(C3CC3)cc12,3.582
C-H,CS(=O)(=O)c1cccc2ccc([C]3CC3)cc12 + [H],4.198
C-H,[CH2]S(=O)(=O)c1cccc2ccc(C3CC3)cc12 + [H],4.522
C-H,CS(=O)(=O)c1cccc2ccc(C3[CH]C3)cc12 + [H],4.705
C-H,CS(=O)(=O)c1cccc2ccc(C3CC3)[c]c12 + [H],4.855
C-H,CS(=O)(=O)c1cccc2c[c]c(C3CC3)cc12 + [H],4.872
C-H,CS(=O)(=O)c1cccc2[c]cc(C3CC3)cc12 + [H],4.904
C-H,CS(=O)(=O)c1cc[c]c2ccc(C3CC3)cc12 + [H],4.904
C-H,CS(=O)(=O)c1c[c]cc2ccc(C3CC3)cc12 + [H],4.920
C-C,CS(=O)(=O)c1cccc2cc[c]cc12 + [CH]1CC1,4.928
C-H,CS(=O)(=O)c1[c]ccc2ccc(C3CC3)cc12 + [H],4.970

O=CC1NC(=O)C1CF

bond,radicals formed,bond dissociation enthalpy (eV)
C-C,[CH]=O + O=C1N[CH]C1CF,3.519
C-H,O=C[C]1NC(=O)C1CF + [H],3.656
C-H,O=[C]C1NC(=O)C1CF + [H],3.912
C-C,O=CC1[CH]C(=O)N1 + [CH2]F,3.999
C-H,O=CC1NC(=O)C1[CH]F + [H],4.295
C-H,O=CC1NC(=O)[C]1CF + [H],4.310
N-H,O=CC1[N]C(=O)C1CF + [H],4.698
C-F,[CH2]C1C(=O)NC1C=O + [F],4.826

O=[N+]([O-])c1cn[nH]c1

bond,radicals formed,bond dissociation enthalpy (eV)
C-N,O=[N+][O-] + [c]1cn[nH]c1,3.408
N-H,O=[N+]([O-])C1=C[N]N=C1 + [H],4.932
C-H,O=[N+]([O-])c1[c]n[nH]c1 + [H],5.205
C-H,O=[N+]([O-])c1[c][nH]nc1 + [H],5.295

CC(=O)OC1CCN(F)C(=O)C1

bond,radicals formed,bond dissociation enthalpy (eV)
F-N,CC(=O)OC1CC[N]C(=O)C1 + [F],3.117
C-O,CC([O])=O + O=C1C[CH]CCN1F,3.902
C-H,CC(=O)OC1C[CH]N(F)C(=O)C1 + [H],4.127
C-C,[CH3] + O=[C]OC1CCN(F)C(=O)C1,4.130
C-H,CC(=O)OC1[CH]C(=O)N(F)CC1 + [H],4.202
C-H,[CH2]C(=O)OC1CCN(F)C(=O)C1 + [H],4.270
C-H,CC(=O)O[C]1CCN(F)C(=O)C1 + [H],4.340
C-H,CC(=O)OC1[CH]CN(F)C(=O)C1 + [H],4.412
C-O,C[C]=O + [O]C1CCN(F)C(=O)C1,4.420

CN(C)CC(N)CC1CC1

bond,radicals formed,bond dissociation enthalpy (eV)
C-C,[CH2]N(C)C + N[CH]CC1CC1,3.242
C-N,[CH3] + C[N]CC(N)CC1CC1,3.361
C-C,CN(C)C[CH]N + [CH2]C1CC1,3.391
C-N,C[N]C + [CH2]C(N)CC1CC1,3.489
C-N,CN(C)C[CH]CC1CC1 + [NH2],3.731
C-H,CN(C)C[C](N)CC1CC1 + [H],3.887
C-H,[CH2]N(C)CC(N)CC1CC1 + [H],3.992
C-H,CN(C)[CH]C(N)CC1CC1 + [H],4.035
C-H,CN(C)CC(N)[CH]C1CC1 + [H],4.235
C-C,[CH2]C(N)CN(C)C + [CH]1CC1,4.264
N-H,CN(C)CC([NH])CC1CC1 + [H],4.383
C-H,CN(C)CC(N)C[C]1CC1 + [H],4.572
C-H,CN(C)CC(N)CC1[CH]C1 + [H],4.706

COC(=O)c1ccc2nc([N+](=O)[O-])[nH]c2c1

bond,radicals formed,bond dissociation enthalpy (eV)
C-N,COC(=O)c1ccc2n[c][nH]c2c1 + O=[N+][O-],3.083
C-O,[CH3] + [O]C(=O)c1ccc2nc([N+](=O)[O-])[nH]c2c1,3.835
C-H,[CH2]OC(=O)c1ccc2nc([N+](=O)[O-])[nH]c2c1 + [H],4.313
C-O,C[O] + O=[C]c1ccc2nc([N+](=O)[O-])[nH]c2c1,4.382
N-H,COC(=O)c1ccc2c(c1)[N]C([N+](=O)[O-])=N2 + [H],4.516
C-C,CO[C]=O + O=[N+]([O-])c1nc2cc[c]cc2[nH]1,4.694
C-H,COC(=O)c1[c]cc2nc([N+](=O)[O-])[nH]c2c1 + [H],4.958
C-H,COC(=O)c1[c]c2[nH]c([N+](=O)[O-])nc2cc1 + [H],5.003
C-H,COC(=O)c1c[c]c2nc([N+](=O)[O-])[nH]c2c1 + [H],5.009

COC(=O)c1ccc(C(=O)OC)o1

bond,radicals formed,bond dissociation enthalpy (eV)
C-O,[CH3] + COC(=O)c1ccc(C([O])=O)o1,3.873
C-H,[CH2]OC(=O)c1ccc(C(=O)OC)o1 + [H],4.318
C-O,C[O] + COC(=O)c1ccc([C]=O)o1,4.350
C-C,CO[C]=O + COC(=O)c1cc[c]o1,4.896
C-H,COC(=O)c1[c]cc(C(=O)OC)o1 + [H],5.257

ON=Cc1nnns1

bond,radicals formed,bond dissociation enthalpy (eV)
N-O,[OH] + [N]=Cc1nnns1,2.870
O-H,[O]N=Cc1nnns1 + [H],3.670
C-H,ON=[C]c1nnns1 + [H],4.701
C-C,[CH]=NO + [c]1nnns1,5.011
~~~
(end of the data)
Read John Hagee Daily Devotional 28 November 2021 | Sunday. John Hagee Sermons 2021 - God said_ When it's time to say good bye! John Hagee Sermons 2021 _ LET THEM GO & LET GO, LEAVE YOUR PAST IN THE PAST _ Fe God is love Dailymotion . Be thankful unto Him and bless His name. Dont stop believing. In everything give thanks! All things are possible to them that believe. His name and heart reside there. John Hagee (March-26-2021) Daily Devotional: Psalm 130:5 - I wait for the Lord, my soul waits, and in His word I do hope. Pastor John Hagee of Cornerstone Church in . Antisemitism is alive and well, with no place in the life of a Believer. Please enable the javascript to submit this form. CHARLES STANLEY IN TOUCH DAILY DEVOTIONAL, CATHOLIC DAILY MASS READINGS & REFLECTIONS, Power Must Change Hands March 2023 LIVE (PMCH 4 March 2023), NSPPD 3 March 2023 || New Month Live Prayers || Divine Settlement, NSPPD 2 March 2023 || New Month Live Prayers || It Is My Time & My Turn, NSPPD 1 March 2023 || New Month Live Prayers || Oh Lord Show Me Mercy. 58:30 "Grounded in FRIENDS" | PART 2 | TD Jakes 2017 | td jakes sermons 2017 | td jakes sermon | sermon .